Deadly Coincidence (Brantley Walker Off the Books #4) - Nicole Edwards Page 0,94

and tried to lever himself behind the protective barrier. Any second, one of these bullets was going to hit its mark—

Three rapid-fire shots echoed in the space, followed by complete silence and a ringing in Brantley’s ears.

Brantley looked over, saw Reese standing out in the open, his gun aimed at the second floor. He’d broken cover to save Brantley’s life.

“Dante?” Reese shouted.

“I’m here!” came the response. “You killed him! He’s dead!”

Brantley waited until Reese looked his way. It was then he saw the fear in his eyes, knew Reese had thought he’d gone down for good, so he’d taken out the shooter.

“I’m all right,” he assured the man. “Flesh wound.”

Another eye roll from Reese.

“Charlie, call an ambulance,” Reese ground out, still looking directly at Brantley. “You stay there. I’m gonna lock it down up there.”

Because he could tell Reese was still on edge, perhaps a little brittle, Brantley could do nothing but nod in agreement, pushing himself up with his good arm. He took a seat on the bottom step while Reese pounded up to the second floor.

“You’re shot,” Charlie snapped when she joined him.

“Flesh wound,” he told her. He hadn’t confirmed that with his eyes, but based on his experience with bullets slamming into his flesh, this one was minor.

“Shooter down!” Reese called out from the second floor. “Scene secure.”

'''
## Relaxed crystal structures (computed, ±0.03 eV per atom)

AgCrTiS4
Space group P2/m (No. 10), 14 atoms in the conventional cell
Cell: a = 5.926 Å, b = 3.453 Å, c = 12.662 Å, β = 91.37 °
Ti ×2 at 0.4769 0.5000 0.2511
Cr ×2 at 0.9863 0.0000 0.7517
Ag ×1 at 0.5000 0.5000 0.0000
Ag ×1 at 0.0000 0.0000 0.5000
S ×2 at 0.8397 0.5000 0.8635
S ×2 at 0.3452 0.0000 0.3650
S ×2 at 0.3301 0.0000 0.8539
S ×2 at 0.8436 0.5000 0.3516
Volume 129.5 Å³ per formula unit, formation energy -6.81 eV per formula unit

---

AgCrTiS4
Space group P-1 (No. 2), 28 atoms in the conventional cell
Cell: a = 6.059 Å, b = 7.060 Å, c = 12.192 Å, α = 82.91 °, β = 79.73 °, γ = 89.99 °
Ti ×2 at 0.8828 0.6759 0.7307
Ti ×2 at 0.2596 0.8673 0.0182
Cr ×2 at 0.6570 0.5728 0.2483
Cr ×2 at 0.6692 0.0662 0.2516
Ag ×2 at 0.8616 0.2423 0.5139
Ag ×2 at 0.2967 0.3929 0.0057
S ×2 at 0.1357 0.6629 0.8700
S ×2 at 0.1260 0.1387 0.8826
S ×2 at 0.4997 0.7985 0.3557
S ×2 at 0.4510 0.2980 0.3494
S ×2 at 0.0376 0.9621 0.6455
S ×2 at 0.0726 0.4576 0.6333
S ×2 at 0.3944 0.0875 0.1240
S ×2 at 0.3405 0.6210 0.1493
Volume 127.3 Å³ per formula unit, formation energy -5.84 eV per formula unit
'''

Brantley looked at Charlie, grinned. “Damn good end to the first day of the year, huh?”

Pasted in at this point: simulation data
=====
# Crystal structure (calculated, from a machine-learned potential, ±0.05 eV/atom)

### Pr4PdCd
Space group F-43m (No. 216), 96 atoms in the conventional cell
Cell: a = 13.986 Å
Pr ×16 at 0.8532 0.6468 0.3532; neighbours 3 Pd at 2.92 Å, 3 Cd at 3.43 Å, 9 Pr at 3.60–4.08 Å
Pr ×24 at 0.6920 0.5000 0.5000; neighbours 2 Pd at 2.93 Å, 2 Cd at 3.56 Å, 10 Pr at 3.68–3.80 Å
Pr ×24 at 0.5656 0.7500 0.7500; neighbours 2 Cd at 3.38 Å, 2 Pd at 3.60 Å, 10 Pr at 3.60–3.70 Å
Cd ×16 at 0.5793 0.9207 0.5793; neighbours 3 Cd at 3.14 Å, 9 Pr at 3.38–3.56 Å
Pd ×16 at 0.6442 0.8558 0.1442; neighbours 9 Pr at 2.92–3.60 Å
Volume 171.0 Å³ per formula unit, formation energy -0.410 eV/atom
Same arrangement of atoms: Tb4NiCd, MgNd4Rh, MgDy4Ni, Dy4RhCd
=====

The look on her face said she thought he’d lost his damn mind.

He couldn’t help but grin.

That grin didn’t last too long, though. It died shortly after Reese insisted that Brantley go to the hospital to have his bullet wound treated. He’d argued but ended up overruled. Both Charlie and the EMT had agreed with Reese, and in an effort to avoid an ensuing argument, he had reluctantly climbed into the ambulance.

Now, two hours later, he was waiting for Reese to return to the house. After he’d gotten a handful of stitches, he’d been released, practically as good as new. At Reese’s insistence, he had come home—via an Uber—only to find himself in a perpetual state of waiting.

Not easy considering the only thing he’d been able to think about for the past couple of hours was finding somewhere private where he could strip Reese bare and have his wicked way with him, and moving was the only way he knew to deal with the adrenaline.

Sure, sex with Reese was probably an inappropriate train of thought while having a bullet wound stitched, but it was all he could do to keep from running out of the hospital. He despised the place, the overwhelming smell of antiseptic, knowing the sick and dying were behind closed doors. In order to avoid going postal, Brantley had allowed his Reese-fueled fantasies to play out in his head.

Good thing Reese proved to be a damn fine mental distraction when he needed one. Then again, Reese was a damn fine distraction all the time. Brantley would say he thought about Reese a good ninety-five percent of the day. Longer when he had nothing to do. Thankfully, those times were few and far between because Brantley wasn’t good at being idle.

The sound of tires on gravel had him strolling to the front window and peering out, watching as Brantley’s Chevy came pulling down the dirt drive, Reese behind the wheel. Planting his hands on his hips, he stared out, waiting for that moment when he would see Reese for the first time after they’d been apart. He wasn’t sure what it was about the man that kept him riveted, but Brantley had been awestruck since day one.

Pasted in at this point: a data listing
____________
Crystal structure (calculated, ±0.7 kcal/mol per atom)

### Na7ZnHf3Si3P3O24
Space group P1 (No. 1), 123 atoms in the conventional cell
Cell: a = 9.003 Å, b = 9.012 Å, c = 22.044 Å, α = 89.09 °, β = 89.92 °, γ = 60.11 °
Na: neighbours 5 to 8 O at 2.25–3.03 Å
Hf: neighbours 6 O at 1.97–2.24 Å
Zn: neighbours 4 to 6 O at 1.94–2.25 Å
Si: neighbours 4 O at 1.58–1.66 Å
P: neighbours 4 O at 1.50–1.57 Å
O: neighbours 0 to 1 P at 1.50–1.57 Å, 0 to 1 Zn at 1.94–2.25 Å, 0 to 4 Na at 2.25–3.03 Å, 0 to 1 Hf at 1.97–2.24 Å, 0 to 1 Si at 1.58–1.66 Å
Volume 516.8 Å³ per formula unit, formation energy -2756 kcal/mol
____________
Back to the piece.

And there he was. All six feet five inches of grade A prime male. It sometimes surprised him that it was still a shock when he saw Reese. There was something about him—perhaps it was everything—that tripped him up and made him ache for things he’d never ached for before. He’d experienced it the first moment he’d laid eyes on Reese and every day thereafter. Reese had changed him in so many ways, brought out a side of Brantley he hadn’t realized existed. And yes, the man he loved had tested his patience a few times, but it was so fucking worth it.

Speaking of patience…

Brantley remained where he was, continuing to stare out even as Reese made his way up to the door. When the door opened, Tesha came lumbering over, tail wagging as she greeted Reese. Brantley allowed Reese to give her the requisite pat on Copyright 2016 - 2024